“You’re pushing it, boy. I’m givin’ you two months… tops. You need to get it together,” and everyone laughed on cue.
Crystal structures (computed, ±0.05 eV per atom)

### Cs3ZnBr5
Space group I4/mcm (No. 140), 36 atoms in the conventional cell
Cell: a = 9.444 Å, c = 15.037 Å
Cs ×8 at 0.8418 0.6582 0.0000; neighbours 8 Br at 3.52–3.70 Å
Cs ×4 at 0.0000 0.0000 0.2500; neighbours 10 Br at 3.76–3.89 Å
Zn ×4 at 0.5000 0.0000 0.2500; neighbours 4 Br at 2.40 Å
Br ×4 at 0.0000 0.0000 0.5000; neighbours 6 Cs at 3.56–3.76 Å
Br ×16 at 0.1451 0.3549 0.3442; neighbours 1 Zn at 2.40 Å, 5 Cs at 3.52–3.89 Å
Volume 335.3 Å³ per formula unit, formation energy -16.33 eV per formula unit
Same arrangement of atoms: Cs3MnH5, Cs3MnCl5, Ba3SnS5, K3ZnH5

### Lu4Rh
Space group Fd-3m (No. 227), 40 atoms in the conventional cell, origin choice 2
Cell: a = 10.505 Å
Lu ×32 at 0.2638 0.7638 0.2638; neighbours 1 Rh at 2.53 Å, 12 Lu at 3.30–4.12 Å
Rh ×8 at 0.8750 0.8750 0.3750; neighbours 4 Lu at 2.53 Å
Volume 144.9 Å³ per formula unit, formation energy 1.02 eV per formula unit
Same arrangement of atoms: Sc4Ni, Th4Os, Tb4Al, Ho4Ni

### ThP4O12
Space group P2_1/c (No. 14), 68 atoms in the conventional cell
Cell: a = 6.731 Å, b = 12.901 Å, c = 12.630 Å, β = 107.63 °
Th ×4 at 0.0065 0.8326 0.2758; neighbours 8 O at 2.31–2.56 Å
P ×4 at 0.5126 0.9382 0.2581; neighbours 4 O at 1.48–1.64 Å
P ×4 at 0.6624 0.0086 0.4867; neighbours 4 O at 1.45–1.62 Å, 1 P at 2.32 Å
P ×4 at 0.1621 0.0778 0.1736; neighbours 4 O at 1.49–1.61 Å
P ×4 at 0.9933 0.7706 0.9870; neighbours 4 O at 1.50–1.63 Å
O ×4 at 0.4658 0.0840 0.4802; neighbours 2 P at 1.60–1.62 Å
O ×4 at 0.3937 0.0340 0.1908; neighbours 2 P at 1.57–1.61 Å
O ×4 at 0.6576 0.8944 0.2024; neighbours 1 P at 1.48 Å, 1 Th at 2.39 Å
O ×4 at 0.6676 0.9981 0.3664; neighbours 2 P at 1.54–1.64 Å
O ×4 at 0.1757 0.7368 0.4395; neighbours 1 P at 1.52 Å, 1 Th at 2.38 Å
O ×4 at 0.6315 0.3703 0.2056; neighbours 1 P at 1.48 Å, 1 Th at 2.43 Å
O ×4 at 0.8921 0.6148 0.4503; neighbours 2 P at 1.57–1.63 Å
O ×4 at 0.8370 0.6911 0.9244; neighbours 1 P at 1.51 Å, 1 Th at 2.49 Å
O ×4 at 0.0265 0.9900 0.1847; neighbours 1 P at 1.49 Å, 1 Th at 2.36 Å
O ×4 at 0.1703 0.1676 0.2491; neighbours 1 P at 1.49 Å, 1 Th at 2.41 Å
O ×4 at 0.1397 0.9643 0.4327; neighbours 1 P at 1.45 Å, 1 Th at 2.56 Å
O ×4 at 0.0434 0.7710 0.1111; neighbours 1 P at 1.50 Å, 1 Th at 2.31 Å
Volume 261.3 Å³ per formula unit, formation energy -46.10 eV per formula unit

### Fe3O4F2
Space group P-1 (No. 2), 18 atoms in the conventional cell
Cell: a = 4.530 Å, b = 5.464 Å, c = 7.525 Å, α = 85.11 °, β = 89.83 °, γ = 89.82 °
Fe ×2 at 0.5449 0.8348 0.6565; neighbours 4 O at 1.86–2.00 Å, 2 F at 2.06–2.10 Å
Fe ×1 at 0.5000 0.5000 0.0000; neighbours 4 O at 1.96 Å, 2 F at 1.97 Å
Fe ×2 at 0.0042 0.3213 0.6844; neighbours 4 O at 1.93 Å, 2 F at 2.04–2.07 Å
Fe ×1 at 0.0000 0.0000 0.0000; neighbours 4 O at 1.83–1.84 Å, 2 F at 2.01 Å
O ×2 at 0.7979 0.0349 0.7896; neighbours 3 Fe at 1.83–1.93 Å
O ×2 at 0.7963 0.7236 0.0876; neighbours 3 Fe at 1.84–1.97 Å
O ×2 at 0.6977 0.5324 0.7673; neighbours 3 Fe at 1.91–1.96 Å
O ×2 at 0.7053 0.8756 0.4282; neighbours 3 Fe at 1.86–2.00 Å
F ×2 at 0.8021 0.3721 0.4370; neighbours 3 Fe at 2.04–2.10 Å
F ×2 at 0.7134 0.2172 0.1177; neighbours 3 Fe at 1.97–2.06 Å
Volume 92.8 Å³ per formula unit, formation energy -16.02 eV per formula unit

### NaMg14WO16
Space group P4/mmm (No. 123), 32 atoms in the conventional cell
Cell: a = 8.470 Å, c = 4.225 Å
Na ×1 at 0.0000 0.0000 0.0000; neighbours 6 O at 2.11–2.24 Å
Mg ×2 at 0.0000 0.5000 0.0000; neighbours 6 O at 1.99–2.12 Å
I had suddenly become the punch line at the wedding rehearsal, flanked by my girlfriend’s mother, sister, grandmother and extended family and friends. The hilariously extroverted and, up-until-that-moment earlier, endearingly charismatic wedding planner had turned on me. He’d just asked me if my girlfriend and I were married and how long we’d been together, to which I’d told him “no” and “almost three years.” And then came his ever-predictable response.
A question came into my head: Get what together? Conform and become another mindless robot just doing “what people do”? Does “getting it together” mean hitting the two-year mark, taking two months’ salary to buy a fat rock, locking it down and starting a family?
I’ve never felt compelled to do what I was told. Call it freethinking or an issue with authority; my first impulse has always been to question what I’m told, at best, or, on principle, just doing the opposite (which I now recognize as being equally silly). Whether it is being dictated to me by a random stranger, my parents or one of those ubiquitously clichéd societal narratives we all know and are forced to grapple with, I will always be introspective and critically engaged in the decisions I make. How am I not going to think deeply and profoundly about the person I’m going to spend the rest of my life with? It blows my mind how blasé some people approach marriage.
When I think about a commitment like marriage, I immediately think about other big commitments I’ve made in life. For example, I remember getting an apartment with my best friend right after college. Being so young and naïve, we were just excited to be all grown up (finally!) and living on our own. I think we assumed that every day together would just be an endless party. With a rigorous daily grind at our low-paying social service jobs and the high cost of living in New York City, it was anything but. Let me put it this way — we lived together for a little over three years and it was an absolute miracle that we both made it out of that apartment alive! And that’s not saying anything bad about either of us. We’re both pretty easygoing, well-intentioned dudes.
Truth is, it’s just damn hard to live with another human being. No matter how much you love them and no matter how well you get along, it’s tough because human beings are work. Each person has his or her own annoying living habits and personality quirks. And that’s not even getting into how complicated things then become when you mix in sex…
Pasted in at this point: a table of results
<<<
# Crystal structure (calculated, from a machine-learned potential, ±0.05 eV/atom)

### MnPtN2
Space group Pna2_1 (No. 33), 16 atoms in the conventional cell
Cell: a = 5.137 Å, b = 6.127 Å, c = 5.496 Å
Mn ×4 at 0.0736 0.8955 0.9660
Pt ×4 at 0.1193 0.3419 0.0418
N ×4 at 0.0757 0.8748 0.3015
N ×4 at 0.0772 0.3738 0.4126
Volume 43.2 Å³ per formula unit, formation energy 0.425 eV/atom
>>>
Back to the page.
Read more: Carlos Andrés Gómez, Huffington Post